Professional Values and Ethics
Next comes a table of results. The text continues afterwards.
=====
**Bonds broken and formed, computed (isolated molecules, 298.15 K, bond dissociation enthalpies in kJ/mol, machine-learned potential, ±1.8 kJ/mol)**

[N-]=[N+]=CCCO + hydrogen chloride, Cl -> [N-]=[N+]=CC(Cl)CO + hydrogen, [H][H]
Broken: C-H in [N-]=[N+]=CCCO 314.2, Cl-H in hydrogen chloride, Cl 431.1
Formed: C-Cl in [N-]=[N+]=CC(Cl)CO 257.3, H-H in hydrogen, [H][H] 435.4
ΔH = 745.3 - 692.7 = 52.6 kJ/mol

[N-]=[N+]=CCCl + hydrogen chloride, Cl -> chlorine, ClCl + CC=[N+]=[N-]
Broken: Cl-C in [N-]=[N+]=CCCl 278.5, Cl-H in hydrogen chloride, Cl 431.1
Formed: Cl-Cl in chlorine, ClCl 242.0, C-H in CC=[N+]=[N-] 348.1
ΔH = 709.6 - 590.1 = 119.5 kJ/mol

[N-]=[N+]=CCO + water, O -> hydrogen peroxide, OO + CC=[N+]=[N-]
Broken: O-C in [N-]=[N+]=CCO 320.6, O-H in water, O 496.4
Formed: O-O in hydrogen peroxide, OO 209.5, C-H in CC=[N+]=[N-] 348.1
ΔH = 817.0 - 557.6 = 259.4 kJ/mol

* * *

Conformers, calculated (gas phase, atoms numbered as in the SMILES, hydrogens last, from a machine-learned potential, ±0.1 kcal/mol)

COC(=O)[C@@H]1C[C@@H]1/C=C\CC(C)=O

conformer  shape                                                                                            energy above the lowest (kcal/mol)
1          C1-O2-C3-O4 1°; O2-C3-C5-C6 -161°; C6-C7-C8-C9 149°; C8-C9-C10-C11 -76°; C9-C10-C11-C12 -71°     0.00
2          C1-O2-C3-O4 0°; O2-C3-C5-C6 -162°; C6-C7-C8-C9 177°; C8-C9-C10-C11 58°; C9-C10-C11-C12 59°       0.12
3          C1-O2-C3-O4 -1°; O2-C3-C5-C6 -179°; C6-C7-C8-C9 -150°; C8-C9-C10-C11 118°; C9-C10-C11-C12 -165°  0.30
4          C1-O2-C3-O4 2°; O2-C3-C5-C6 -141°; C6-C7-C8-C9 -141°; C8-C9-C10-C11 105°; C9-C10-C11-C12 37°     0.78
5          C1-O2-C3-O4 0°; O2-C3-C5-C6 -162°; C6-C7-C8-C9 35°; C8-C9-C10-C11 -96°; C9-C10-C11-C12 -40°      1.37

COC(=O)[C@@H]1C[C@H]1/C=C/CC(C)=O

conformer  shape                                                                                           energy above the lowest (kcal/mol)
1          C1-O2-C3-O4 0°; O2-C3-C5-C6 -149°; C6-C7-C8-C9 -22°; C8-C9-C10-C11 -113°; C9-C10-C11-C12 86°    0.00
2          C1-O2-C3-O4 0°; O2-C3-C5-C6 -147°; C6-C7-C8-C9 -21°; C8-C9-C10-C11 115°; C9-C10-C11-C12 -87°    0.10
3          C1-O2-C3-O4 0°; O2-C3-C5-C6 -148°; C6-C7-C8-C9 92°; C8-C9-C10-C11 123°; C9-C10-C11-C12 -175°    0.13
4          C1-O2-C3-O4 -1°; O2-C3-C5-C6 -147°; C6-C7-C8-C9 -22°; C8-C9-C10-C11 130°; C9-C10-C11-C12 -167°  0.17
5          C1-O2-C3-O4 -1°; O2-C3-C5-C6 -148°; C6-C7-C8-C9 -23°; C8-C9-C10-C11 -112°; C9-C10-C11-C12 -46°  0.59
=====
Essay by people • April 10, 2011 • Essay • 1,194 Words (5 Pages) • 3,167 Views
## Calculated bond dissociation enthalpies (gas phase, 298.15 K, some bonds left out, machine-learned potential, ±2 kJ/mol)

### COC1CNC1=O

bond: radicals formed, bond dissociation enthalpy (kJ/mol)
C-O: methoxy radical (C[O]) + O=C1[CH]CN1, 358
C-H: [CH2]OC1CNC1=O + hydrogen atom ([H]), 409
C-H: CO[C]1CNC1=O + hydrogen atom ([H]), 382
C-H: COC1[CH]NC1=O + hydrogen atom ([H]), 414
N-H: COC1C[N]C1=O + hydrogen atom ([H]), 452

### CCNC

C-C: methyl radical ([CH3]) + [CH2]NC, 343
C-N: ethyl radical ([CH2]C) + C[NH], 344
C-N: CC[NH] + methyl radical ([CH3]), 340
C-H: [CH2]CNC + hydrogen atom ([H]), 425
C-H: C[CH]NC + hydrogen atom ([H]), 383
N-H: CC[N]C + hydrogen atom ([H]), 393
C-H: [CH2]NCC + hydrogen atom ([H]), 387

### COC(=O)COC(=O)NCCc1ccccc1

C-O: methyl radical ([CH3]) + [O]C(=O)COC(=O)NCCc1ccccc1, 371
C-O: methoxy radical (C[O]) + O=[C]COC(=O)NCCc1ccccc1, 422
C-C: CO[C]=O + [CH2]OC(=O)NCCc1ccccc1, 382
C-O: [CH2]C(=O)OC + [O]C(=O)NCCc1ccccc1, 350
C-O: COC(=O)C[O] + O=[C]NCCc1ccccc1, 427
C-N: COC(=O)CO[C]=O + [NH]CCc1ccccc1, 440
C-N: COC(=O)COC([NH])=O + [CH2]Cc1ccccc1, 414
C-C: [CH2]NC(=O)OCC(=O)OC + benzyl radical ([CH2]c1ccccc1), 308
C-C: [CH2]CNC(=O)OCC(=O)OC + phenyl radical ([c]1ccccc1), 439
C-H: [CH2]OC(=O)COC(=O)NCCc1ccccc1 + hydrogen atom ([H]), 413
C-H: COC(=O)[CH]OC(=O)NCCc1ccccc1 + hydrogen atom ([H]), 387
N-H: COC(=O)COC(=O)[N]CCc1ccccc1 + hydrogen atom ([H]), 454
C-H: COC(=O)COC(=O)N[CH]Cc1ccccc1 + hydrogen atom ([H]), 399
C-H: COC(=O)COC(=O)NC[CH]c1ccccc1 + hydrogen atom ([H]), 380
C-H: COC(=O)COC(=O)NCCc1[c]cccc1 + hydrogen atom ([H]), 465
C-H: COC(=O)COC(=O)NCCc1c[c]ccc1 + hydrogen atom ([H]), 471
C-H: COC(=O)COC(=O)NCCc1cc[c]cc1 + hydrogen atom ([H]), 467

### OCC1CN(S)CCO1

C-O: hydroxyl radical ([OH]) + [CH2]C1CN(S)CCO1, 401
C-C: [CH2]O + SN1C[CH]OCC1, 365
N-S: OCC1C[N]CCO1 + sulfanyl radical ([SH]), 261
O-H: [O]CC1CN(S)CCO1 + hydrogen atom ([H]), 446
C-H: O[CH]C1CN(S)CCO1 + hydrogen atom ([H]), 408
C-H: OC[C]1CN(S)CCO1 + hydrogen atom ([H]), 405
C-H: OCC1[CH]N(S)CCO1 + hydrogen atom ([H]), 396
S-H: OCC1CN([S])CCO1 + hydrogen atom ([H]), 297
C-H: OCC1CN(S)[CH]CO1 + hydrogen atom ([H]), 404
C-H: OCC1CN(S)C[CH]O1 + hydrogen atom ([H]), 408

### C[Si](C)(C)c1cnc(O)cn1

C-Si: methyl radical ([CH3]) + C[Si](C)c1cnc(O)cn1, 385
C-Si: C[Si](C)C + Oc1cn[c]cn1, 421
C-O: C[Si](C)(C)c1cn[c]cn1 + hydroxyl radical ([OH]), 476
C-H: [CH2][Si](C)(C)c1cnc(O)cn1 + hydrogen atom ([H]), 424
C-H: C[Si](C)(C)c1[c]nc(O)cn1 + hydrogen atom ([H]), 452
O-H: C[Si](C)(C)c1cnc([O])cn1 + hydrogen atom ([H]), 400
C-H: C[Si](C)(C)c1cnc(O)[c]n1 + hydrogen atom ([H]), 448

### NC(=O)c1nc(Cl)co1

C-N: amino radical ([NH2]) + O=[C]c1nc(Cl)co1, 436
C-C: N[C]=O + Clc1co[c]n1, 451
C-Cl: NC(=O)c1n[c]co1 + chlorine atom ([Cl]), 419
N-H: [NH]C(=O)c1nc(Cl)co1 + hydrogen atom ([H]), 487
C-H: NC(=O)c1nc(Cl)[c]o1 + hydrogen atom ([H]), 516
In today's competitive and diverse workforce, the relationship among professional values, ethics, and career success contributes immensely to both employer and employee. Usually, the relationship between these three components enhance performance, productivity, and profitability, while enabling employers and employees to have more opinions with a stronger feeling of preparedness to face the demands and uncertainties concerning their job responsibilities. Furthermore, employers are fully aware that the market and the need for supply and demand is always evolving, so there for they must do what's in the best interest of the company to succeed. Nonetheless, the organizational structure of any business incorporates professional value, work ethics, and career success into their strategic goals and objectives. In addition, value and ethics constitutes as an important reason for employers to compete in today's demanding market and workforce. Usually, employers can improve or control the outcome of productivity and performance by aligning it with the organizations philosophies regarding ethics and values. Ethics refers to the discipline dealing with what is good and bad, or right and wrong, or with moral duty or obligation (Mondy, 2008, p.30). In addition, ethics facilitate a certain level of principles, which apply to both employer and employee, which aims to sustain various elements of the company's business practice and procedures while reducing or eliminating certain deficiencies'. For example: some organization may have a ethics committee whose primary purpose is to create awareness and facilitate balance, while reinforcing fairness, mutual respect, by reducing or eliminating bias misconduct and so on. Meanwhile, values refer to a set principle, standard, or quality considered important or fair, and or admirable qualities (Haley-James, 1997, p.1490). Furthermore, these components coexist and connect with the overall effectiveness of the company, which is direct reflection of the organizations integrity and organizational achievements. Typically, a company's core objectives correlate to the fundamental principles, which instill the use of value to demonstrate the most appropriate business practice. However, an organization values describes how certain conduct and actions or addressed which consists of flexibility, sensitivity, and understanding, which influence the company's productivity, performance, and profitability, which maximize the overall effectiveness of their corporate goals. Surprisingly, having ethics and values that align with the strategic objectives is a critical component regarding the company's success and prosperity long-term. Furthermore, as this paper continues it will analyze the relationship among professional values, ethics, and career success.
**Electron affinities of radicals, calculated (isolated molecules, 298.15 K, ±0.5 kcal/mol)**

{"radical": "CC(=O)[CH]CCCCS", "anion": "CC(=O)[CH-]CCCCS", "electron_affinity_kcal_per_mol": 48.7}
{"radical": "CC(C)CCCCC[S]", "anion": "CC(C)CCCCC[S-]", "electron_affinity_kcal_per_mol": 49.0}
{"radical": "[CH2]C(=O)CCCCCS", "anion": "[CH2-]C(=O)CCCCCS", "electron_affinity_kcal_per_mol": 51.4}
{"radical": "CC(=O)CCCCC[S]", "anion": "CC(=O)CCCCC[S-]", "electron_affinity_kcal_per_mol": 51.6}

* * *

Distorted molecules, computed positions (Å) and forces (eV/Å, ±0.009). Atoms in the order of the SMILES, hydrogens last

**N/C=N\CCO**

Energy above the relaxed shape: 0.209 eV

atom x y z Fx Fy Fz
N1 -1.383 1.794 0.602 -0.386 -1.572 0.582
C2 -0.241 1.710 -0.105 1.849 -1.157 -0.542
N3 0.505 0.663 -0.313 -1.459 1.064 0.359
C4 -0.044 -0.561 0.241 2.024 -0.770 1.552
C5 0.951 -1.692 -0.082 0.790 1.773 0.371
O6 1.181 -1.750 -1.457 0.253 1.265 -1.063
H7 -1.928 2.594 0.468 -0.753 1.045 -0.100
H8 -1.897 0.938 0.784 0.221 0.429 -0.026
H9 0.123 2.653 -0.458 0.153 0.414 -0.260
H10 -0.983 -0.845 -0.141 -1.398 -0.110 -0.730
H11 -0.126 -0.530 1.363 -0.030 0.232 -0.756
H12 0.592 -2.634 0.244 -0.343 -0.919 0.289
H13 1.914 -1.452 0.430 -0.621 -0.261 -0.036
H14 1.373 -0.806 -1.717 -0.300 -1.433 0.360

Bond to hydrogen, length, relaxed length, force on H away from its neighbour:
N1–H7 0.977 1.003 1.289
N1–H8 1.015 1.003 -0.478
C2–H9 1.071 1.084 0.502
C4–H10 1.053 1.098 1.541
C4–H11 1.125 1.097 -0.745
C5–H12 1.059 1.089 1.022
C5–H13 1.117 1.093 -0.608
O6–H14 0.998 0.963 -1.507

**C=C[C@@H](OC/C=C/Cl)C1CC1**

Energy above the relaxed shape: 0.383 eV

atom x y z Fx Fy Fz
C1 0.706 1.673 1.708 -0.776 0.199 0.275
C2 1.279 0.885 0.793 -1.113 0.415 0.887
C3 0.534 -0.184 0.072 0.039 -0.759 0.034
O4 0.629 -0.032 -1.322 0.274 0.205 -1.357
C5 -0.005 1.125 -1.857 -0.037 0.557 1.115
C6 -1.495 1.029 -1.783 -0.854 0.513 0.629
C7 -2.227 1.921 -1.075 -0.315 -1.835 -1.089
Cl8 -3.982 1.768 -0.984 0.789 0.214 0.027
C9 1.093 -1.555 0.377 0.663 -0.565 -0.186
C10 0.622 -2.306 1.593 -2.992 2.383 -1.587
C11 0.184 -2.763 0.202 3.157 -0.909 0.732
H12 1.235 2.436 2.275 0.106 -0.245 -0.237
H13 -0.372 1.601 1.946 0.682 -0.099 -0.258
H14 2.316 0.996 0.607 0.877 -0.071 -0.364
H15 -0.529 -0.206 0.323 -0.071 0.276 0.468
H16 0.338 2.030 -1.317 -0.176 -0.312 -0.149
H17 0.292 1.256 -2.881 0.356 -0.364 -0.435
H18 -1.975 0.181 -2.288 0.137 0.460 0.200
H19 -1.811 2.715 -0.506 0.154 0.568 0.297
H20 2.162 -1.705 0.112 -0.902 0.242 0.122
H21 1.307 -2.821 2.130 1.829 -1.650 1.400
H22 -0.154 -1.783 2.187 0.608 -0.459 -0.328
H23 0.694 -3.701 -0.156 -0.918 1.183 0.223
H24 -0.783 -2.553 -0.113 -1.516 0.055 -0.422

Bond to hydrogen, length, relaxed length, force on H away from its neighbour:
C1–H12 1.088 1.080 -0.244
C1–H13 1.106 1.084 -0.714
C2–H14 1.059 1.085 0.915
C3–H15 1.092 1.098 0.171
C5–H16 1.108 1.094 -0.382
C5–H17 1.074 1.089 0.469
C6–H18 1.098 1.083 -0.507
C7–H19 1.062 1.081 0.644
C9–H20 1.112 1.082 -0.929
C10–H21 1.011 1.079 2.822
C10–H22 1.108 1.079 -0.818
C11–H23 1.126 1.079 -1.472
C11–H24 1.038 1.079 1.551

**FC(F)/C=C/C=C/c1ccc(Cl)cc1**

Energy above the relaxed shape: 0.406 eV

atom x y z Fx Fy Fz
F1 2.024 4.435 2.790 -0.199 0.879 0.117
C2 1.698 3.207 3.196 1.962 -2.732 -0.038
F3 1.143 3.249 4.437 -0.277 0.528 -0.158
C4 0.775 2.541 2.209 -0.590 1.747 1.488
C5 1.081 1.410 1.598 0.115 -0.170 -0.482
C6 0.213 0.783 0.642 -0.221 -1.295 -0.440
C7 0.548 -0.369 0.005 -0.769 0.178 -0.365
The page goes on here.
Sources of professional ethics are all around us. The first and foremost source is our own parents. They are the ones that teach us from an early age what is right and wrong. As a child, the mind is like a sponge, everything we see and hear is added to our personality. If we witness our parents making racial remarks, passing judgments and secluding others because of something mundane like religion; it will be very difficult to accept others for the way they are. We also learn a lovely little thing called consequences. If we did something wrong, we were placed in time out, or we got a whooping (spanking). Second, many aspects of professional ethics are learned on the playgrounds and at school. This is where we learn how to work and relate with others. Here we